Sometimes It's Okay to Walk Away - Crosswalk Couples Devotional - November 17

The page is interrupted here by calculated results:
## Enthalpies of isomers, calculated (isolated molecules, 298.15 K)

### C5H11NOS (±0.18 kcal/mol)

isomer: ΔH relative to the lowest isomer listed (kcal/mol)
- CN[C@H]1CCO[C@@H]1S: 0.0
- CN[C@H]1CCO[C@H]1S: 0.2

### C4H7F2NO3 (±0.5 kcal/mol)

- COCN(C(=O)O)C(F)F: 0.0
- ONC(F)(F)CO[C@H]1CO1: 74.5

### C11H13N3O2S (±0.3 kcal/mol)

- O=[N+]([O-])[C@H]1CCCSC[C@H]1C#Cc1cn[nH]c1: 0.0
- O=[N+]([O-])[C@H]1CCCSC[C@@H]1C#Cc1cn[nH]c1: 0.2

### C5H12NOP (±0.18 kcal/mol)

- CP(C)[C@H]1N[C@@H]1CO: 0.0
- CP(C)[C@H]1N[C@H]1CO: 2.4

### C5H8N2O (±0.18 kcal/mol)

- C[C@](N)(C#N)[C@H]1CO1: 0.0
- C[C@](N)(C#N)[C@@H]1CO1: 0.0

### C9H14O4 (±0.2 kcal/mol)

- CC(=O)O[C@H]1CCCC[C@@H]1C(=O)O: 0.0
- CC(=O)O[C@H]1CCCC[C@H]1C(=O)O: 0.5

Sometimes It's Okay to Walk Away
By Jen Ferguson

“Let your speech always be gracious, seasoned with salt, so that you may know how you ought to answer each person.” - Colossians 4:6, ESV

In the earlier years of our marriage, Craig and I discovered we had two very different ways of processing information. While I’d like to say we came to the conclusion right away that he is an internal processor and I am an external processor and that we made the appropriate accommodations for each other, that would not be true.

In fact, when Craig would say he needed time to think, I would take it as abandonment, as though he didn’t want to talk with me about the subject ever. I had watched my own parents come to a stalemate and then just stew in resentment. Arguing turned to silence and very few things seemed to end in resolution or reconciliation. I was afraid for him to leave a conversation because my fear was if we didn’t resolve it now, it would never get resolved. I had learned to hate silence.

From Craig’s perspective, he would find himself sometimes quickly getting angry about things I said while we were processing through a certain subject. He didn’t understand at the time that just because I said something, didn’t mean I truly believed it or that it was my final conclusion.

Pasted in at this point: a data listing
# Computed bonds broken and formed (isolated molecules, 298.15 K, bond dissociation enthalpies in kcal/mol, from a machine-learned potential, ±0.5 kcal/mol)

COc1ccc(C#N)nc1 + Br -> COc1ccc(Br)nc1 + C#N
Broken: C-C in COc1ccc(C#N)nc1 127.8, Br-H in Br 87.2
Formed: C-Br in COc1ccc(Br)nc1 78.1, C-H in C#N 126.3
ΔH = 215.0 - 204.4 = 10.6 kcal/mol

O=C(C=CC(O)Cl)OC(F)(F)F + Cl -> O=C(C=CC(O)(Cl)Cl)OC(F)(F)F + [H][H]
Broken: C-H in O=C(C=CC(O)Cl)OC(F)(F)F 72.9, Cl-H in Cl 103.0
Formed: C-Cl in O=C(C=CC(O)(Cl)Cl)OC(F)(F)F 55.6, H-H in [H][H] 104.1
ΔH = 175.9 - 159.7 = 16.2 kcal/mol

* * *

Tautomers, calculated (isolated molecules, 298.15 K, ±0.04 eV)

{"tautomer_a": "CSC1CCC(C(CCOC2=CCC(=O)C=C2)=C(O)O)C1", "tautomer_b": "CSC1CCC(C(CCOc2ccc(O)cc2)C(=O)O)C1", "delta_h_a_to_b_ev": -1.767, "delta_g_a_to_b_ev": -1.785}
{"tautomer_a": "CSC1CCC(C(CCOc2ccc(O)cc2)=C(O)O)C1", "tautomer_b": "CSC1CCC(C(CCOc2ccc(O)cc2)C(=O)O)C1", "delta_h_a_to_b_ev": -1.062, "delta_g_a_to_b_ev": -1.103}
{"tautomer_a": "CSC1CCC(C(CCOC2=CCC(=O)C=C2)C(=O)O)C1", "tautomer_b": "CSC1CCC(C(CCOc2ccc(O)cc2)C(=O)O)C1", "delta_h_a_to_b_ev": -0.730, "delta_g_a_to_b_ev": -0.745}

* * *

**Computed reaction enthalpies from bond strengths (gas phase, 298.15 K, bond dissociation enthalpies in kJ/mol, machine-learned potential, ±2 kJ/mol)**

Cc1ccc2cc(C=O)oc2c1 + ammonia (N) -> NCc1ccc2cc(C=O)oc2c1 + hydrogen ([H][H]); broken C-H in Cc1ccc2cc(C=O)oc2c1 369.7, N-H in ammonia (N) 448.6; formed C-N in NCc1ccc2cc(C=O)oc2c1 300.7, H-H in hydrogen ([H][H]) 435.4; ΔH 818.3 - 736.1 = 82.2 kJ/mol

Cc1ccc2cc(N(C)C)oc2c1 + chlorine (ClCl) -> hydrogen chloride (Cl) + Cc1ccc2cc(N(C)C)oc2c1Cl; broken H-C in Cc1ccc2cc(N(C)C)oc2c1 479.6, Cl-Cl in chlorine (ClCl) 242.0; formed H-Cl in hydrogen chloride (Cl) 431.1, C-Cl in Cc1ccc2cc(N(C)C)oc2c1Cl 411.9; ΔH 721.6 - 843.0 = -121.4 kJ/mol

For me to get to what I actually think, I have to throw out all possible options so I can get down to the final answer. If I don’t, I get lost in my own head and end up just thinking in circles.

After enough arguments, we began to understand how we process differently and how to accommodate each other so that we could both have some measure of peace as we worked things out.

Craig has learned to listen as I talked and to hold his questions until I finished. He tries to keep himself from formulating solutions in his head and doesn’t assume that just because I am telling him something that I need help. Many times, outwardly processing events helps me process the emotions that go with them and that the retelling keeps resentment, bitterness, and anger from growing. He has also learned not to take my first response or reaction as absolute truth and gives me space to find what I truly believe as I weave through the conversation. When he needs time to process alone, he tells me when he will circle back with me and allows me to keep him accountable to that timeline.

I have learned that when he asks for time to be alone with his thoughts, it’s not because he doesn’t love me, value the conversation, or wants to fight for resolution. It’s because for him to understand what he truly thinks and get clarity, he has let the thoughts roll around in his head and process alone. It’s helpful for him to step away in order to get his emotions under control, and I’ve learned that I actually get my feelings hurt less if I allow him to blow off steam in the privacy of his own space. In the waiting, I’ve learned how to talk to God or, if necessary, go to a trusted friend who will listen objectively and help me fight for my marriage instead of husband-bashing.

There is naturally some give and take in our communication. I can’t always process out loud and he can’t always disappear into a hidey-hole when he wants to be alone with his thoughts. But we learn to ebb and flow with each other, to prioritize whosever’s need is greatest in that moment. And by all means, sometimes it’s still messy and we need to press pause and remember how God made us.

Although having different communication styles has presented some obstacles in our marriage, it has helped us tremendously in our relationships with other people. Understanding how we process differently allows us to have so much more patience and grace with others. And we can use our differences to our advantage, especially as we try to help other couples who are in the midst of their own marital struggles. Be looking for ways that God desires to use your differences to complement each other!

Unrelated to the piece above, simulation data:
~~~
A molecule relaxed and distorted: computed positions (Å); atoms in the order of the SMILES, hydrogens last

C=CN[C@H](S)C=C

1.467 eV higher:
atom x y z
C1 1.548 -0.186 -1.937
C2 0.876 0.835 -1.369
N3 0.216 0.789 -0.241
C4 -0.315 -0.505 0.326
S5 -1.652 -1.425 -0.770
C6 -0.857 -0.470 1.688
C7 -0.736 0.716 2.465
H8 2.077 0.000 -2.784
H9 1.584 -1.147 -1.571
H10 0.959 1.759 -1.792
H11 -0.658 1.476 -0.121
H12 0.585 -1.196 0.401
H13 -0.830 -1.386 -1.794
H14 -1.288 -1.284 2.076
H15 -0.310 1.568 2.127
H16 -1.242 0.653 3.398

Relaxed:
atom x y z
C1 1.545 -0.204 -1.965
C2 0.882 0.798 -1.372
N3 0.121 0.735 -0.214
C4 -0.277 -0.529 0.314
S5 -1.572 -1.395 -0.691
C6 -0.836 -0.423 1.701
C7 -0.791 0.672 2.457
H8 2.153 0.009 -2.828
H9 1.530 -1.221 -1.601
H10 0.941 1.796 -1.785
H11 -0.605 1.432 -0.166
H12 0.594 -1.184 0.328
H13 -0.854 -1.408 -1.822
H14 -1.300 -1.326 2.079
H15 -0.317 1.579 2.114
H16 -1.214 0.670 3.450


# Tautomeric equilibria, computed (isolated molecules, 298.15 K, ±1.7 kJ/mol)

tautomer A: tautomer B, ΔH (A to B) (kJ/mol), ΔG (A to B) (kJ/mol)
- CCc1c[nH]ccc1=N: CCc1cnccc1N, -60, -59


Calculated bonds broken and formed (gas phase, 298.15 K, bond dissociation enthalpies in kcal/mol, ±0.5 kcal/mol)

O=C1CCCN1S + chlorine, ClCl -> O=C1CCC(Cl)N1S + hydrogen chloride, Cl: ΔH -33.4 kcal/mol
  broken: C-H in O=C1CCCN1S 94.1, Cl-Cl in chlorine, ClCl 57.8
  formed: C-Cl in O=C1CCC(Cl)N1S 82.3, H-Cl in hydrogen chloride, Cl 103.0

CC(=O)CS(=O)(=O)NCN(C)C + ammonia, N -> CN(C)CN + CC(=O)CS(N)(=O)=O: ΔH 5.0 kcal/mol
  broken: C-N in CC(=O)CS(=O)(=O)NCN(C)C 86.5, N-H in ammonia, N 107.2
  formed: C-N in CN(C)CN 80.3, N-H in CC(=O)CS(N)(=O)=O 108.4

CC(=O)CC=CCC1CC1 + hydrogen fluoride, F -> CC(=O)CC=CCF + cyclopropane, C1CC1: ΔH 14.1 kcal/mol
  broken: C-C in CC(=O)CC=CCC1CC1 84.0, F-H in hydrogen fluoride, F 136.3
  formed: C-F in CC(=O)CC=CCF 97.5, C-H in cyclopropane, C1CC1 108.7
~~~
-- end --

Jen Ferguson is a wife, author, and speaker who is passionate about helping couples thrive in their marriages. She and her husband, Craig, have shared their own hard story in their book, Pure Eyes, Clean Heart: A Couple’s Journey to Freedom from Pornography. Jen is also a mama to two girls and two high-maintenance dogs, which is probably why she runs. A lot. Even in the Texas heat.

Related Resource: 4 Truths About Marriage Every Couple Needs to Remember

No matter how long you’ve been married, reminding yourself of fundamental marriage truths is helpful. In this episode of the Team Us Podcast, Ted and Ashleigh share four truths about marriage every couple needs to remember. If you like what you hear, head over to Apple or Spotify and subscribe to the show so you never miss an episode!